grasslands Facts About Leafy Spurge As discussed below, leafy spurge uses explosive seed release, and wind, to throw seeds up to 15 feet. In addition to spreading by seed, its root systems increase by several feet each year, and the roots put up shoots. Chemicals are ineffective in controlling this plant, and cattle cannot eat
(a data listing from elsewhere)
# Electron affinities of radicals, calculated (gas phase, 298.15 K, ±0.4 kcal/mol)

{"radical": "CS(=O)[C](O)S", "anion": "CS(=O)[C-](O)S", "electron_affinity_kcal_per_mol": 39.7}
{"radical": "[CH2]S(=O)C(O)S", "anion": "[CH2-]S(=O)C(O)S", "electron_affinity_kcal_per_mol": 54.1}
{"radical": "CS(=O)C(O)[S]", "anion": "CS(=O)C(O)[S-]", "electron_affinity_kcal_per_mol": 69.4}
Bio-Diversity A Quiet Plague Outbreak has been Killing Yellowstone’s Cougars for Years Our public lands, parks, forests, and the wild animals that live in them seem increasingly unhealthy and disease prone. However, the cougar disease discussed in the National Geographic article below is a symptom of a larger problem. About 70-years ago, Dr. William Albrecht, who has since been dubbed “The Father
fatalities Grizzly Bear Death Rates Are Climbing “The real problem described in the article below is that grizzly bears do not fear humans. Limited hunting would change that, greatly reducing bear mortality from human causes by making bears wary of people. NOTE: this article was originally published to on February 10, 2020. It was written
Bio-Diversity Shy Elk and Bold Birds Become Partners in the Wilderness “Interdependance (“mutualism”) is common in nature. Even species that are thought to be “competitive” usually turn out to be complimentary when their relationship is fully understood. NOTE: this article was originally published to on November 29, 2017. It was written by Joanna Klein. Chances are that’s a
E.U. Farm Program Radical Changes Urged for Huge E.U. Farm Program According to the article below, “The European farm subsidies program accounts for nearly 40 percent of Europe’s budget, making it one of the biggest in the world. It is riddled with corruption and self-dealing, especially in eastern and Central Europe, where leaders have diverted money to underwrite their governments
Oh Give Me a Home Where The Bison Roam The grazing methodology described in the article below keeps animals – in this case bison – bunched, limits grazing in any particular area to a few days, and allows for complete plant recovery before regrazing. NOTE: this article was originally published to on April 5, 2020. It was written
Carbon Cowboys Farmers Dubbed The 'Carbon Cowboys' Say Business is Booming During Coronavirus Small scale meat processors boom during Covid-19 shutdown. NOTE: this article was originally published to It was written by Hollie McKay. While much of the farming industry has been decimated by the global coronavirus pandemic – forced to wastefully slaughter livestock, abort piglets, crush food and pummel perfectly healthy
Wolverine on Camera A wolverine or two repeatedly visited trail cameras set on the west slope of the Tetons this winter. Courtesy Photo/BrushBuck Wildlife Tours. NOTE: this article was originally published to on May 4, 2020. It was written by Julia Tellman. Adam Lackner, the co-founder of local guiding outfit
Property Rights Are Crucial to Protecting Our Environment “As discussed below, property rights are as important to protecting the environment as they are as guarantors of individual liberty. NOTE: this article was originally published to on May 15, 2020. It was written by Nick Lindquist. While they’ve long been recognized as a guarantor of individual
invasive species These Large Carnivorous Lizards Are Right Where They Belong “As discussed below, many species considered “invasive” are “natives” – not “exotics”. NOTE: this article was originally published to on May 15, 2020. It was written by Marion Renault. Monitor lizards, believed to be invasive species on some Pacific islands, got there long before humans, a new study says.
Bio-Diversity The Red Desert To Hoback Mule Deer Video Recently, the longest mule deer migration ever recorded was discovered where thousands of deer migrate 150 miles from winter ranges in the Red Desert to summer ranges in the mountains of northwest Wyoming. This 300-mile roundtrip journey leads mule deer through a variety of habitat types and anthropogenic obstacles, including
Climate Crisis Climate Crisis: Releasing Bison, Reindeer and Horses Into The Arctic Would Slow Warming, Say Scientists As climate warms, animals can help the tundra, as reported below. NOTE: this article was originally published to on April 26, 2020. It was written by Jane DaltonJane Dalton. ‘This type of natural manipulation in ecosystems … has barely been researched to date, but holds tremendous
coronavirus With South Africa in Lockdown, The Lions Are Taking It Very Easy It’s an ill wind that blows nobody any good. NOTE: this article was originally published to on April 17, 2020. It was written by Jack Guy. New photos from South Africa’s Kruger National Park show a pride of lions lounging in a normally busy road. Whether
Bio-Diversity Huge Feral Hogs Invading Canada, Building ‘Pigloos’ As They Go Cold weather is kinder to larger animals, because of “thermal efficiency”. This is why the largest bear, whales, deer and even quail are found in the northern extremes of their ranges. Pigs are no exception, as discussed below. And because they are intelligent, they build themselves shelters, and even use
Adolescent Grizzly at Pitchstone Waters “In early May of 2020, our neighbor’s game camera photographed this young grizzly crossing onto our property, on the south side of Fall River.
Bison First Bison Calf The gestation period for the American bison is 9 1/2 months. Under normal conditions, cows have their calves from mid-April through June. Cows generally have one calf per year, but twins may occur very rarely.Calves are born big. American bison calves weigh a massive 30 to 70 lbs.
Elk Migration Stunning Video Shows Herd of Elk Running up a Hill Near Denver “Colorado Parks and Wildlife has shared a stunning video of a herd of elk running across a landscape near Denver. NOTE: this article was originally published to on December 27, 2019. It was written by Kashmira Gander. ‘It is quite the sight to see’ The video shot on
"Invasion Biology" Scientists Disagree on Bison Impacts to Yellowstone’s Northern Range “According to Yellowstone’s senior bison biologist who is quoted below, Yellowstone is the only place in North America with a complete set of predators and herbivores – both of which shape their habitat in ways conventional “managers” neither understand nor like. NOTE: this article was originally published to
"Invasion Biology" Take ‘Charisma’ Into Account When Managing Invasive Species, Scientists Say As Groucho Marx asked all those years ago, “Who are you going to believe: Me, or your lying eyes?” According to the doubtful premise underlying invasive species biology, any new creature entering a system is, by definition, harmful to it. This paper, written by invasion “biologists” warns against being “fooled”
Conservation 400 Miles to Cross: The Interstate 80 Wildlife Barrier THIS IS WHY SOME DEER MIGRATE 150 MILES — BUT NO FURTHER. THE SOLUTION WILL MAKE YOU HOPEFUL. This new film shows how Interstate 80 in Wyoming is an almost impenetrable obstacle to movement of pronghorn, elk, and deer, including animals in the herd of world-record migrator Deer 255. The highway
"Wolves" Mexican Gray Wolf Numbers in the US Soared in 2019 Cattlemen have a big problem with these little wolves. On closer inspection, it turns out there are ways to ranch alongside these animals. These alternative strategies benefit wildlife and habitat in important ways while improving range for cattle grazing. NOTE: this article was originally published to on March
"Invasion Biology" Could an Invasive Snail Save Your Morning Coffee? More often than not, “invasive” plants and animals are responding to human damage to ecosystems. So-called exotics are usually viewed as competitive to the systems where they have arrived, but on closer study, most turn out to be complimentary. Think of them as nature trying to rebalance herself. NOTE: this
bigfoot Book Review: ‘I Know What I Saw’ Seriously weird wildlife. NOTE: this article was originally published to on August 2, 2019. It was written by Tom Shippey. A collection of firsthand sightings of mythical and mysterious creatures in the U.S., from the Oglala Deer Woman to the Texas Lobo Girl. Farmers on the Mediterranean
Bighorn Ceremonial Bighorn Sheep Headdresses and Masks in Native American Culture Recent studies of native rock art in the Jornada del Muerto region of southern New Mexico show the ceremonial importance of Desert Bighorn Sheep in the ancient cultures of this area. NOTE: This article was written by Margaret Berrier
beef ‘Plant-Based Meat’ May Be Problematic After All “Is fake meat safe? NOTE: this article was originally published to YourAmericaNews on July 22, 2019. There’s a substantial push in America to have “plant-based meat” replace the real McCoy. So far, sales have outpaced demand, but some journalists have exposed possible health concerns with the genetically modified food.